Input:
Relaxed crystal structures (calculated, ±0.05 eV per atom)

Lu3Si
Space group I4/mmm (No. 139), 8 atoms in the conventional cell
Cell: a = 4.342 Å, c = 9.996 Å
Lu ×4 at 0.0000 0.5000 0.2500; neighbours 12 Lu at 3.07–4.34 Å, 4 Si at 3.31 Å
Lu ×2 at 0.0000 0.0000 0.5000; neighbours 4 Si at 3.07 Å, 12 Lu at 3.31–4.34 Å
Si ×2 at 0.0000 0.0000 0.0000; neighbours 12 Lu at 3.07–3.31 Å
Volume 94.2 Å³ per formula unit, formation energy -0.89 eV per formula unit

---

Co5LaH4
Space group Cmm2 (No. 35), 20 atoms in the conventional cell
Cell: a = 5.385 Å, b = 8.840 Å, c = 4.105 Å
La ×2 at 0.0000 0.5000 0.0078; neighbours 8 H at 2.40–2.60 Å
Co ×2 at 0.0000 0.0000 0.4905; neighbours 8 Co at 2.36–2.59 Å
Co ×4 at 0.7500 0.2500 0.4948; neighbours 4 H at 1.64–2.38 Å, 2 Co at 2.59 Å
Co ×4 at 0.0000 0.1369 0.9846; neighbours 2 H at 1.72 Å, 3 Co at 2.36–2.42 Å
H ×4 at 0.7500 0.2500 0.0743; neighbours 4 Co at 1.72–2.38 Å, 2 La at 2.60 Å
H ×4 at 0.0000 0.3565 0.5127; neighbours 2 Co at 1.64 Å, 2 La at 2.40–2.43 Å
Volume 97.7 Å³ per formula unit, formation energy -0.95 eV per formula unit

---

SrRu2O6
Space group P-31m (No. 162), 9 atoms in the conventional cell
Cell: a = 5.195 Å, c = 5.210 Å
Sr ×1 at 0.0000 0.0000 0.0000; neighbours 6 O at 2.51 Å
Ru ×2 at 0.6667 0.3333 0.5000; neighbours 6 O at 1.94 Å
O ×6 at 0.3792 0.3792 0.2981; neighbours 2 Ru at 1.94 Å, 1 Sr at 2.51 Å
Volume 121.8 Å³ per formula unit, formation energy -13.39 eV per formula unit

---

CoN
Space group P6_3mc (No. 186), 4 atoms in the conventional cell
Cell: a = 2.948 Å, c = 5.168 Å
Co ×2 at 0.6667 0.3333 0.1828; neighbours 4 N at 1.84–1.89 Å
N ×2 at 0.6667 0.3333 0.8171; neighbours 4 Co at 1.84–1.89 Å
Volume 19.4 Å³ per formula unit, formation energy 0.57 eV per formula unit

---

TbMn3
Space group P6_3/mmc (No. 194), 8 atoms in the conventional cell
Cell: a = 6.055 Å, c = 4.693 Å
Tb ×2 at 0.6667 0.3333 0.2500; neighbours 12 Mn at 3.02 Å, 8 Tb at 4.21–4.69 Å
Mn ×6 at 0.3036 0.1518 0.7500; neighbours 8 Mn at 2.76–3.30 Å, 4 Tb at 3.02 Å
Volume 74.5 Å³ per formula unit, formation energy 0.39 eV per formula unit

---

VH12N3O5F2
Space group P2_12_12_1 (No. 19), 92 atoms in the conventional cell
Cell: a = 6.840 Å, b = 8.252 Å, c = 13.112 Å
V ×4 at 0.3327 0.5027 0.4002; neighbours 5 O at 1.61–1.92 Å, 2 F at 1.96–2.24 Å
H ×4 at 0.3020 0.7822 0.1742; neighbours 1 N at 1.04 Å
H ×4 at 0.1376 0.6427 0.2138; neighbours 1 N at 1.04 Å
H ×4 at 0.1421 0.7015 0.0917; neighbours 1 N at 1.02 Å
H ×4 at 0.0614 0.8318 0.1807; neighbours 1 N at 1.04 Å
H ×4 at 0.4960 0.0770 0.4670; neighbours 1 N at 1.03 Å
H ×4 at 0.4384 0.0530 0.3433; neighbours 1 N at 1.03 Å
H ×4 at 0.3344 0.9324 0.4285; neighbours 1 N at 1.03 Å
H ×4 at 0.2763 0.1324 0.4268; neighbours 1 N at 1.03 Å
H ×4 at 0.2709 0.2921 0.0765; neighbours 1 N at 1.04 Å
H ×4 at 0.1776 0.3310 0.1941; neighbours 1 N at 1.03 Å
H ×4 at 0.0718 0.1935 0.1151; neighbours 1 N at 1.03 Å
H ×4 at 0.2916 0.1544 0.1693; neighbours 1 N at 1.03 Å
N ×4 at 0.1604 0.7399 0.1649; neighbours 4 H at 1.02–1.04 Å
N ×4 at 0.3856 0.0483 0.4170; neighbours 4 H at 1.03 Å
N ×4 at 0.2024 0.2426 0.1398; neighbours 4 H at 1.03 Å
O ×4 at 0.4970 0.5236 0.2851; neighbours 1 O at 1.46 Å, 1 V at 1.89 Å
O ×4 at 0.2690 0.7243 0.3901; neighbours 1 O at 1.45 Å, 1 V at 1.88 Å
O ×4 at 0.1364 0.6410 0.4586; neighbours 1 O at 1.45 Å, 1 V at 1.92 Å
O ×4 at 0.4898 0.5050 0.4913; neighbours 1 V at 1.61 Å
O ×4 at 0.4577 0.3539 0.3083; neighbours 1 O at 1.46 Å, 1 V at 1.92 Å

To do:
Write out the line above that has "CoN".

Result:
CoN